# Task
Count the lines further down that hold "the"?

# Data
Crystal structures (computed, machine-learned potential, ±1.2 kcal/mol per atom)

CsNaSi2O5
Space group Pna2_1 (No. 33), 72 atoms in the conventional cell
Cell: a = 16.963 Å, b = 4.895 Å, c = 13.335 Å
Cs ×4 at 0.7664 0.2381 0.5060; neighbours 13 O at 3.00–3.96 Å
Cs ×4 at 0.0168 0.2530 0.6415; neighbours 13 O at 3.03–3.97 Å
Na ×4 at 0.1537 0.7583 0.7352; neighbours 5 O at 2.24–2.85 Å
Na ×4 at 0.5964 0.2470 0.9119; neighbours 5 O at 2.24–2.85 Å
Si ×4 at 0.3559 0.7799 0.6881; neighbours 4 O at 1.56–1.65 Å
Si ×4 at 0.9750 0.7784 0.8636; neighbours 4 O at 1.57–1.65 Å
Si ×4 at 0.6057 0.7736 0.4589; neighbours 4 O at 1.56–1.65 Å
Si ×4 at 0.7248 0.7158 0.2835; neighbours 4 O at 1.57–1.65 Å
O ×4 at 0.4354 0.1975 0.3633; neighbours 1 Si at 1.57 Å, 3 Na at 2.30–2.85 Å, 3 Cs at 3.45–3.97 Å
O ×4 at 0.2852 0.5979 0.7404; neighbours 2 Si at 1.65 Å, 1 Na at 2.37 Å, 2 Cs at 3.55–3.74 Å
O ×4 at 0.4649 0.4078 0.9064; neighbours 2 Si at 1.65 Å, 1 Na at 2.37 Å, 2 Cs at 3.58–3.72 Å
O ×4 at 0.3128 0.2840 0.8964; neighbours 2 Si at 1.64 Å, 2 Cs at 3.07–3.24 Å
O ×4 at 0.5627 0.2779 0.2507; neighbours 2 Si at 1.64 Å, 2 Cs at 3.06–3.25 Å
O ×4 at 0.0819 0.4076 0.4352; neighbours 2 Si at 1.63 Å, 2 Cs at 3.06–3.35 Å
O ×4 at 0.3828 0.2753 0.0739; neighbours 1 Si at 1.56 Å, 1 Na at 2.24 Å, 4 Cs at 3.03–3.68 Å
O ×4 at 0.8321 0.4015 0.7119; neighbours 2 Si at 1.63 Å, 2 Cs at 3.07–3.35 Å
O ×4 at 0.1857 0.2024 0.7837; neighbours 1 Si at 1.57 Å, 3 Na at 2.30–2.85 Å, 3 Cs at 3.44–3.96 Å
O ×4 at 0.8675 0.7692 0.5732; neighbours 1 Si at 1.56 Å, 1 Na at 2.24 Å, 4 Cs at 3.00–3.69 Å
Volume 138.4 Å³ per formula unit, formation energy -599 kcal/mol

---

Hg2SeO4
Space group P2/c (No. 13), 14 atoms in the conventional cell
Cell: a = 6.343 Å, b = 4.575 Å, c = 8.432 Å, β = 91.38 °
Hg ×4 at 0.3092 0.0605 0.5209; neighbours 3 O at 2.19–2.66 Å, 1 Hg at 2.52 Å
Se ×2 at 0.0000 0.4519 0.7500; neighbours 4 O at 1.62–1.67 Å
O ×4 at 0.9963 0.7699 0.4071; neighbours 1 Se at 1.67 Å, 2 Hg at 2.19–2.56 Å
O ×4 at 0.7823 0.3618 0.2420; neighbours 1 Se at 1.62 Å, 1 Hg at 2.66 Å
Volume 122.3 Å³ per formula unit, formation energy -108 kcal/mol

---

Zr5Sb3
Space group P6_3/mcm (No. 193), 16 atoms in the conventional cell
Cell: a = 8.405 Å, c = 5.732 Å
Zr ×6 at 0.2518 0.0000 0.2500; neighbours 5 Sb at 2.87–3.09 Å, 10 Zr at 3.51–3.67 Å
Zr ×4 at 0.3333 0.6667 0.0000; neighbours 8 Zr at 2.87–3.51 Å, 6 Sb at 2.97 Å
Sb ×6 at 0.6116 0.0000 0.2500; neighbours 9 Zr at 2.87–3.09 Å
Volume 175.3 Å³ per formula unit, formation energy -152 kcal/mol

---

CsClO2
Space group Cmcm (No. 63), 16 atoms in the conventional cell
Cell: a = 6.527 Å, b = 6.515 Å, c = 8.318 Å
Cs ×4 at 0.5000 0.0000 0.5000; neighbours 8 O at 3.08–3.25 Å, 8 Cl at 3.70–4.03 Å
Cl ×4 at 0.5000 0.5296 0.2500; neighbours 2 O at 1.57 Å, 8 Cs at 3.70–4.03 Å
O ×8 at 0.8047 0.1699 0.2500; neighbours 1 Cl at 1.57 Å, 4 Cs at 3.08–3.25 Å
Volume 88.4 Å³ per formula unit, formation energy -78 kcal/mol

---

ErFeAl
Space group Amm2 (No. 38), 24 atoms in the conventional cell
Cell: a = 8.665 Å, b = 5.348 Å, c = 9.138 Å
Er ×4 at 0.6954 0.0000 0.6662; neighbours 5 Fe at 3.01–3.16 Å, 7 Al at 3.11–3.16 Å, 4 Er at 3.26–3.39 Å
Er ×4 at 0.8231 0.0000 0.3309; neighbours 5 Al at 3.02–3.18 Å, 7 Fe at 3.04–3.18 Å, 4 Er at 3.07–3.26 Å
Al ×4 at 0.7630 0.0000 0.0049; neighbours 4 Fe at 2.61–2.71 Å, 2 Al at 2.79 Å, 6 Er at 3.02–3.15 Å
Al ×4 at 0.5000 0.2460 0.4118; neighbours 2 Fe at 2.61–2.69 Å, 4 Al at 2.63–2.79 Å, 6 Er at 3.12–3.18 Å

# Answer
5